Why digitisation is essential to bolster recovery
By Phyllis Wakiaga, April 14, 2021
Looking back to March last year, when the World Health Organisation declared Covid-19 a pandemic, most of us never imagined the extent to which the virus would impact us.
Suddenly, our lives changed as measures to promote social distancing and restrict movement, including curfews and lockdowns, were put in place.
Whilst every crisis poses a challenge, it also presents a myriad of opportunities for us all to leverage. This is best explained by President Obama’s Chief of Staff, Rahm Emanuel’s statement: “You never let a serious crisis go to waste. And what I mean by that, it’s an opportunity to do things you think you could not do before.”
One of the greatest opportunities presented by the pandemic has been the rapid adoption of digital technologies by manufacturers in Kenya among other businesses.
Before the pandemic, the world was positioning itself for the Fourth Industrial Revolution (Industry 4.0) demonstrated through the increased use of digital technologies at all points along the global value chains, from design of products, automation in production and e-commerce in retail.
Previous industrial revolutions were inspired by the need to fulfil upcoming needs – mass production and high-speed, and bulk movement of people and goods.
The necessity for these drove people to inspire and innovate. This led to mechanised processes in various fields.
The benefits of the Industrial Revolutions were tremendous! The improvements led to higher standards of living which brought about a longer life expectancy, as a result of enhanced food production, better housing and increased access to clothing and consumer goods due to reduced prices.
Industry 4.0 has the potential to fill gaps arising from Covid-19 related disruptions, by ensuring continuity, reducing costs while increasing output.
The pandemic has resulted in profound change. This includes non-essential employees working remotely, academic institutions utilising online platforms for learning purposes, automation of some manufacturing processes to manage the reduced number of shifts at factories and increase productivity, and the uptake of e-commerce by businesses to reach consumers, amongst others.
(simulation data from elsewhere)
=====
Reaction energies (computed, isolated molecules, 298.15 K, ±0.5 to 1 kcal/mol):

| reaction | type | reaction enthalpy (kcal/mol) | Gibbs energy of reaction (kcal/mol) |
| --- | --- | --- | --- |
| C=CCC(CC=O)C1CCC1 + ClCl (chlorine) → C=CCC(CC=O)C1CCC1Cl + Cl (hydrogen chloride) | chlorination of a saturated carbon | -33.0 | -32.1 |
| C=CCC(CC=O)C1CCC1 + [H][H] (hydrogen) → C=CCC(CCO)C1CCC1 | hydrogenation of the C=O bond | -15.2 | -6.0 |
| C=CCC(CC=O)C1CCC1 + [H][H] (hydrogen) → C=CCC(CC=O)C(C)CC | opening of the four-membered ring with hydrogen | -32.2 | -24.6 |
| C=CCC(CC=O)C1CCC1 + Br (hydrogen bromide) → CC(Br)CC(CC=O)C1CCC1 | addition of hydrogen bromide to the C=C bond | -18.8 | -7.3 |
| CC(CS)CCN + C (methane) → CCCCN + CCS | exchange of groups with methane | 4.5 | 1.6 |
| CC(CS)CCN + ClCl (chlorine) → CC(CCN)C(S)Cl + Cl (hydrogen chloride) | chlorination of a saturated carbon | -28.8 | -28.2 |
| CC(CS)CCN + C (methane) → CCC(C)CS + CN (methylamine) | exchange of groups with methane | 4.7 | 2.7 |
| CC(CS)CCN + ClCl (chlorine) → CC(CS)C(Cl)CN + Cl (hydrogen chloride) | chlorination of a saturated carbon | -32.5 | -31.9 |
| CCCC=Cc1cccc(-c2ccccc2)c1 + O[N+](=O)[O-] (nitric acid) → CCCC=Cc1ccc([N+](=O)[O-])c(-c2ccccc2)c1 + O (water) | nitration of the aromatic ring with nitric acid | -26.4 | -25.0 |
| CCCC=Cc1cccc(-c2ccccc2)c1 + Cl (hydrogen chloride) → CCCC(Cl)Cc1cccc(-c2ccccc2)c1 | addition of hydrogen chloride to the C=C bond | -13.4 | -1.7 |
| CCCC=Cc1cccc(-c2ccccc2)c1 + C (methane) → C=CCCC + Cc1cccc(-c2ccccc2)c1 | exchange of groups with methane | 7.2 | 4.2 |
| CCCC=Cc1cccc(-c2ccccc2)c1 + C (methane) → CC=Cc1cccc(-c2ccccc2)c1 + CCC (propane) | exchange of groups with methane | 2.7 | 0.9 |
=====
The article goes on here.
For us to fully capitalise on these new digital technologies, the following critical aspects are requisite.
First, increasing productivity gains from the use of digital technologies across the value chain through efficiencies generated is key for transforming Africa’s manufacturing sector and boosting productive employment.
Hence, the development of targeted and appropriate policies can help manufacturing industries leverage the Fourth Industrial Revolution.
Identifying the right mix of policies will enable industries to maximise the benefits of an increasingly digitalised global economy and address the resulting challenges.
Second, investment in digital infrastructure is capital intensive. Strengthening infrastructure deployment through public and private financing and improving framework policies to foster financing of these infrastructures, will go a long way in promoting the uptake of new digital technologies.
Third, human capital. Amid the many opportunities associated with the use of digital technologies in the manufacturing sector, impact on labour remains a major concern.
The deployment of digital technologies and robotics in the manufacturing sector, will destroy many jobs at the same time, create new jobs in the sector such as production and supply of parts for the new machines among others.
We, therefore, need policies that encourage industries to invest in their workers to meet industrial skills demand.
On the other hand, higher learning institutions should be equipped with modern machinery to provide students with the skills needed.
Lastly, security is a major concern for many industries in the wake of digitisation. Security arrangements will be crucial in protecting industries against deliberate acts of data misuse. Digitisation should no longer be a goal but a requirement. —The writer is the CEO of Kenya Association of Manufacturers —ceo@kam.co.ke